Merton College MS. 158
Former shelfmark: M. 3. 7
Language(s): Latin
The original first leaf is now fol. iv in MS 208. The recto is blank. Formerly a pastedown in an earlier binding, it has marks of two foredge straps.
In the margin the corrector writes ‘Vide nomen autoris ad hoc signum †.
ed. R. Cai (Turin/Rome 1952); Stegmüller, Bibl. 8050; Glorieux, Théol. 14bm.
Physical Description
Ruled with crayon in 2 cols of 58–63 lines. Blocks of text and commentary alternate, the text in larger script on every second line. Running heads between specially ruled lines.
The gothic rotunda bookhand of William of Nottingham (for whom see MS 168). On fol. 158v is a note by Thomas Gascoigne (Ball, Gascoigne, p. 137).
'''
Crystal structure (calculated, from a machine-learned potential, ±0.05 eV/atom)

MgNi3
Space group P6_3/mmc (No. 194), 8 atoms in the conventional cell
Cell: a = 5.171 Å, c = 4.150 Å
Mg ×2 at 0.3333 0.6667 0.7500; neighbours 12 Ni at 2.59 Å
Ni ×6 at 0.3202 0.1601 0.7500; neighbours 8 Ni at 2.48–2.69 Å, 4 Mg at 2.59 Å
Volume 48.1 Å³ per formula unit, formation energy -0.047 eV/atom

-----

# Crystal structures (computed, ±0.03 eV per atom)

### SrCo2EuO6
Space group P4/mmm (No. 123), 10 atoms in the conventional cell
Cell: a = 3.784 Å, c = 7.446 Å
Sr ×1 at 0.0000 0.0000 0.5000; neighbours 12 O at 2.68–2.76 Å
Eu ×1 at 0.0000 0.0000 0.0000; neighbours 12 O at 2.56–2.68 Å
Co ×2 at 0.5000 0.5000 0.2515; neighbours 6 O at 1.85–1.90 Å
O ×4 at 0.0000 0.5000 0.2308; neighbours 2 Co at 1.90 Å, 2 Eu at 2.56 Å, 2 Sr at 2.76 Å
O ×1 at 0.5000 0.5000 0.0000; neighbours 2 Co at 1.87 Å, 4 Eu at 2.68 Å
O ×1 at 0.5000 0.5000 0.5000; neighbours 2 Co at 1.85 Å, 4 Sr at 2.68 Å
Volume 106.6 Å³ per formula unit, formation energy -21.02 eV per formula unit

### SrCo4EuO12
Space group P4/mmm (No. 123), 18 atoms in the conventional cell
Cell: a = 5.272 Å, c = 7.420 Å
Sr ×1 at 0.0000 0.0000 0.5000; neighbours 12 O at 2.64–2.73 Å
Eu ×1 at 0.5000 0.5000 0.0000; neighbours 12 O at 2.53–2.64 Å
Co ×4 at 0.0000 0.5000 0.7473; neighbours 6 O at 1.84–1.87 Å
O ×8 at 0.2572 0.2572 0.2385; neighbours 2 Co at 1.87 Å, 1 Eu at 2.53 Å, 1 Sr at 2.73 Å
O ×2 at 0.0000 0.5000 0.5000; neighbours 2 Co at 1.84 Å, 2 Sr at 2.64 Å
O ×2 at 0.0000 0.5000 0.0000; neighbours 2 Co at 1.87 Å, 2 Eu at 2.64 Å
Volume 206.2 Å³ per formula unit, formation energy -21.46 eV per formula unit

### CoEu2WO6
Space group Fm-3m (No. 225), 40 atoms in the conventional cell
Cell: a = 7.890 Å
Eu ×8 at 0.2500 0.2500 0.7500; neighbours 12 O at 2.79 Å
Co ×4 at 0.5000 0.0000 0.0000; neighbours 6 O at 2.04 Å
W ×4 at 0.5000 0.5000 0.0000; neighbours 6 O at 1.91 Å
O ×24 at 0.2582 0.5000 0.0000; neighbours 1 W at 1.91 Å, 1 Co at 2.04 Å, 4 Eu at 2.79 Å
Volume 122.8 Å³ per formula unit, formation energy -26.33 eV per formula unit

-----

Crystal structures (calculated, machine-learned potential, ±0.05 eV per atom)

### Ti2WNi
Space group Imm2 (No. 44), 8 atoms in the conventional cell
Cell: a = 3.184 Å, b = 4.246 Å, c = 8.797 Å
Ti ×2 at 0.0000 0.5000 0.3709; neighbours 4 Ni at 2.65 Å, 4 W at 2.74–3.04 Å, 6 Ti at 2.81–3.18 Å
Ti ×2 at 0.0000 0.0000 0.1341; neighbours 4 W at 2.66 Å, 4 Ni at 2.66–3.10 Å, 6 Ti at 2.81–3.18 Å
Ni ×2 at 0.5000 0.0000 0.3769; neighbours 4 W at 2.65–3.11 Å, 8 Ti at 2.65–3.10 Å
W ×2 at 0.5000 0.5000 0.1180; neighbours 4 Ni at 2.65–3.11 Å, 8 Ti at 2.66–3.04 Å, 2 W at 3.18 Å
Volume 59.5 Å³ per formula unit, formation energy -0.10 eV per formula unit

### ZrTiNi
Space group Amm2 (No. 38), 24 atoms in the conventional cell
Cell: a = 8.231 Å, b = 5.269 Å, c = 9.174 Å
Zr ×4 at 0.1827 0.0000 0.6785; neighbours 7 Ni at 2.86–3.23 Å, 5 Ti at 2.97–3.06 Å, 4 Zr at 3.01–3.18 Å
Zr ×4 at 0.2918 0.5000 0.8464; neighbours 5 Ni at 2.77–3.22 Å, 7 Ti at 3.07–3.17 Å, 4 Zr at 3.18–3.43 Å
Ti ×2 at 0.0000 0.5000 0.6387; neighbours 6 Ni at 2.43–2.71 Å, 6 Zr at 3.06 Å
Ti ×4 at 0.5000 0.7483 0.5923; neighbours 4 Ti at 2.57–2.72 Å, 2 Ni at 2.59 Å, 6 Zr at 3.03–3.17 Å
Ti ×2 at 0.5000 0.0000 0.8323; neighbours 2 Ni at 2.56 Å, 4 Ti at 2.57–2.72 Å, 6 Zr at 2.97–3.15 Å
Ni ×4 at 0.2500 0.0000 0.9976; neighbours 4 Ti at 2.43–2.59 Å, 2 Ni at 2.62 Å, 6 Zr at 2.98–3.22 Å
'''
Gradually omitted in the course of the book: On fol. 1 a 9-line red and blue V, flourished and with a partial border; blue initials flourished in red; plain red or blue initials and paraphs, running heads in the colours; red highlighting and underlining.
Standard Merton s. xvii; sewn on five bands; formerly chained from the usual position. Fols. i-ii and 152 are paper binding leaves.
Provenance and Acquisition
Made in Oxford.
In MS 208, fol. iv, c. 1300, ‘In hoc uolumine continentur postille [above line Nicholai Gorham, corr. to non est Gorrani sed Raynaldi] super euangelium Iohannis. precii 8 s.’; ‘Liber M. Willelmi Reed episcopi Cicestrensis quem emit a uenerabili patre domino Thoma Trylleke episcopo Roffensi Oretis pro utroque’; ‘Liber domus scolarium de Mertone in Oxonia in communi libraria eiusdem et ad usum communem sociorum ibidem studencium cathenandus. Ex dono uenerabilis patris domini Willelmi tercii episcopi Cic’. Oretis igitur pro eodem et benefactoribus eiusdem ac fidelium animabus a purgatorio liberandis’; ‘Istum librum fecit reparari magister Iohannes Burbage sacre pagine professor’. For William Reed, fellow from 1344 until at least 1357, d. 1385, see MS 8. This was part of his gift of 1374: UO49. 97. For Burbage, fellow 1411–35, see MS 3.
On fol. iiv is a title and ‘O. 5. 9. Art:’, s. xvii. Inside the front cover is another title and a sheet of paper with ‘F, 5, 9’’ (canc.), s. xvii, and ‘O. 5. 9. Art:’ again, canc. and replaced with ‘M. 3. 7 (CLVIII)’ in red; the College bookplate.
Record Sources
For enquiries relating to this manuscript please contact Merton College Library.
Funding of Cataloguing
Conversion of the printed catalogue to TEI funded by the Warden and Fellows of Merton College .
View list of abbreviations and editorial conventions.
Last Substantive Revision
2019-06-21: First online publication